Motivation behind the Otago Paleomagnetic Research facility
Paleomagnetism is the study of the strength and direction of Earth's magnetic field recorded by ferromagnetic minerals in rocks and sediments. These records can be used as a relative dating method. Ferromagnetic minerals (their grain-size, concentration and mineralogy) can also be used as proxies for environmental change—on land and in the ocean. Global earth and climate systems impact the way we live, and we need to understand how they work. New Zealand's unique geological evolution offers important insight into these natural earth and climate systems, providing significant archives—both long and short-term. The challenge facing geologists is to interpret these records on a time scale that means something to us, and to work out which intervals of the archive are most relevant to the specific problems we face.
Equipment in the facility
Cryogenic magnetometer in the Department of Geology
The focus of the facility is a state-of-the-art cryogenic (or supercooled) rock magnetometer—one of the most sensitive of its kind in the world. It is housed in a 30 cubic metre magnetically shielded room. Two tonnes of high silicone transformer steel are hung in two independent shields on a non-magnetic frame resulting in an internal field of 150 nanotesla - less than 0.25% of Earth's surrounding magnetic field. This enables rock and sediment samples to be analysed without interference.
What follows is numbers from a calculation that someone left in the text.
/*
Conformers, calculated (gas phase, atoms numbered as in the SMILES, hydrogens last, ±0.4 kJ/mol)

O=C(O)CNC(=O)Nc1ccncc1:

conformer  shape                                                                                                                     energy above the lowest (kJ/mol)
1          O1-C2-O3-H15 1°; O1-C2-C4-N5 6°; C2-C4-N5-C6 -160°; C4-N5-C6-O7 -9°; N5-C6-N8-C9 178°                                     0.00
2          O1-C2-O3-H15 0°; O1-C2-C4-N5 10°; C2-C4-N5-C6 79°; C4-N5-C6-O7 13°; N5-C6-N8-C9 -179°                                     1.91
3          O1-C2-O3-H15 0°; O1-C2-C4-N5 5°; C2-C4-N5-C6 -172°; C4-N5-C6-O7 -7°; N5-C6-N8-C9 3°                                       5.05
4          O1-C2-O3-H15 179°; O1-C2-C4-N5 120°; C2-C4-N5-C6 77°; C4-N5-C6-O7 -3°; N5-C6-N8-C9 174°; hydrogen bond O3-H···O7 1.78 Å   7.26
5          O1-C2-O3-H15 2°; O1-C2-C4-N5 36°; C2-C4-N5-C6 -90°; C4-N5-C6-O7 -143°; N5-C6-N8-C9 -179°; hydrogen bond N8-H···O1 1.94 Å  8.11

C#CC(=O)CCC(=O)N(C)C:

conformer  shape                                                                    energy above the lowest (kJ/mol)
1          C2-C3-C5-C6 167°; C3-C5-C6-C7 -69°; C5-C6-C7-O8 -9°; C6-C7-N9-C10 -175°  0.00
2          C2-C3-C5-C6 179°; C3-C5-C6-C7 -180°; C5-C6-C7-O8 0°; C6-C7-N9-C10 -176°  2.23
3          C2-C3-C5-C6 -28°; C3-C5-C6-C7 -60°; C5-C6-C7-O8 -1°; C6-C7-N9-C10 -9°    7.52

-----

Bond dissociation enthalpy by substituent, computed (isolated molecules, 298.15 K, ±0.5 kcal/mol)

substituent: molecule, product, bond dissociation enthalpy (kcal/mol)
amino: CC(N)=[N+]=[N-], [CH2]C(N)=[N+]=[N-] + [H], 63.9
methoxy: COC(C)=[N+]=[N-], [CH2]C(=[N+]=[N-])OC + [H], 64.3
fluoro: CC(F)=[N+]=[N-], [CH2]C(F)=[N+]=[N-] + [H], 65.5
hydroxy: CC(O)=[N+]=[N-], [CH2]C(O)=[N+]=[N-] + [H], 65.8
phenoxy: CC(=[N+]=[N-])Oc1ccccc1, [CH2]C(=[N+]=[N-])Oc1ccccc1 + [H], 67.9
acetoxy: CC(=O)OC(C)=[N+]=[N-], [CH2]C(=[N+]=[N-])OC(C)=O + [H], 69.0
ethyl: CCC(C)=[N+]=[N-], [CH2]C(CC)=[N+]=[N-] + [H], 72.2
tert-butyl: CC(=[N+]=[N-])C(C)(C)C, [CH2]C(=[N+]=[N-])C(C)(C)C + [H], 72.3
cyclobutyl: CC(=[N+]=[N-])C1CCC1, [CH2]C(=[N+]=[N-])C1CCC1 + [H], 72.5
benzyl: CC(Cc1ccccc1)=[N+]=[N-], [CH2]C(Cc1ccccc1)=[N+]=[N-] + [H], 72.7
aminomethyl: CC(CN)=[N+]=[N-], [CH2]C(CN)=[N+]=[N-] + [H], 73.1
cyclopropyl: CC(=[N+]=[N-])C1CC1, [CH2]C(=[N+]=[N-])C1CC1 + [H], 73.4
allyl: C=CCC(C)=[N+]=[N-], [CH2]C(CC=C)=[N+]=[N-] + [H], 73.5
bromo: CC(Br)=[N+]=[N-], [CH2]C(Br)=[N+]=[N-] + [H], 73.6
methylthio: CSC(C)=[N+]=[N-], [CH2]C(=[N+]=[N-])SC + [H], 73.7
2-oxopropyl: CC(=O)CC(C)=[N+]=[N-], [CH2]C(CC(C)=O)=[N+]=[N-] + [H], 74.0
carboxymethyl: CC(CC(=O)O)=[N+]=[N-], [CH2]C(CC(=O)O)=[N+]=[N-] + [H], 74.3
cyanomethyl: CC(CC#N)=[N+]=[N-], [CH2]C(CC#N)=[N+]=[N-] + [H], 74.7
2-furyl: CC(=[N+]=[N-])c1ccco1, [CH2]C(=[N+]=[N-])c1ccco1 + [H], 74.8
oxiranyl: CC(=[N+]=[N-])C1CO1, [CH2]C(=[N+]=[N-])C1CO1 + [H], 74.8
hydroxymethyl: CC(CO)=[N+]=[N-], [CH2]C(CO)=[N+]=[N-] + [H], 74.9
methylsulfinyl: CC(=[N+]=[N-])S(C)=O, [CH2]C(=[N+]=[N-])S(C)=O + [H], 75.0
2-thienyl: CC(=[N+]=[N-])c1cccs1, [CH2]C(=[N+]=[N-])c1cccs1 + [H], 75.1
4-aminophenyl: CC(=[N+]=[N-])c1ccc(N)cc1, [CH2]C(=[N+]=[N-])c1ccc(N)cc1 + [H], 75.7
4-fluorophenyl: CC(=[N+]=[N-])c1ccc(F)cc1, [CH2]C(=[N+]=[N-])c1ccc(F)cc1 + [H], 76.4
4-methylphenyl: CC(=[N+]=[N-])c1ccc(C)cc1, [CH2]C(=[N+]=[N-])c1ccc(C)cc1 + [H], 76.4
vinyl: C=CC(C)=[N+]=[N-], [CH2]C(C=C)=[N+]=[N-] + [H], 76.5
isopropenyl: C=C(C)C(C)=[N+]=[N-], [CH2]C(=[N+]=[N-])C(=C)C + [H], 76.7
*/
The cryogenic magnetometer is a long core system, enabling 1.5 metre long sediment cores to be analysed, as well as individual paleomagnetic samples, making it ideal for marine, lake and land-based work.
MFK1-A Kappabridge in the Department of Geology
The cryogenic magnetometer also has in-line AF demagnetisation, magnetic susceptibility and anhysteretic remanent magnetism capabilities. The lab also houses a fluxgate magnetometer, an ASC Thermal demagnetiser, and ASC impulse magnetiser, a Bartington single sample susceptibility bridge, a LakeShore Cryotronics Micromag Vibrating Sample Magnetometer, and an AGICO MFK1-A Kappabridge with 3-D rotator. Most instruments are networked into a central computer server that provides common access for different computer platforms and data analysis packages. A cross-platform palaeomagnetic analysis and plotting software, Puffin Plot, was developed in-house.
The laboratory also has a collection of field sampling equipment and shields.
The construction of the facility was funded by grants from the University of Otago Research Equipment Committee and the Institute of Geological and Nuclear Sciences ( Research has been funded by the Ministry of Business, Innovation and Employment (MBIE) Antarctic Science Platform, The New Zealand Antarctic Research Institute (NZARI), The Marsden Fund (Royal Society of New Zealand), University of Otago Research Grants and others.